Tutti a tavola!

Directed by

Industrial films, TV commercials, and animations made between 1911 and 2013. A selection of films illustrating production processes, technological innovations, and significant changes in the food industry, advertising, and the myths surrounding Italian food. From Vermouth Martini in the first decade of the 20th century to gas stoves, from Bozzetto and Giovanni Arpino’s TV commercials to a commercial for Rigatoni Barilla narrated by Federico Fellini, alternating in tone of voice from persuasive to insistent, explaining how pasta is made.

Martini vermouth (Martini&Rossi, 1911, 12')

A rare example of industrial films from the first decade of the 20th century. The documentary illustrates the production process of Martini vermouth from the gathering aromatic herbs in the fields to the distillery, bottling, and shipment to customers around the world.

Economia e sicurezza (Italgas, 1929, 5’)

The film examines the troubles the residents of a Roman apartment house have with a careless tenant who is shown that using a modern gas stove is the safest and most economical way to cook.

Fiat in casa! (Fiat, 1950, 4')

This promotional film shows that the carmaker FIAT also makes two essential domestic appliances: the washing machine and the refrigerator.

Amarevolissimevolmente (Bosca, 1974, 1’45”) by Ruggero Deodato

A man, played by Jean Borel, tries to settle the problems his fiancée, Silvia Dionisio, creates at the open air market in Porta Palazzo. Thanks to Amaro Cora, harmony is restored between the two.

Le ali del nostro cielo (Barilla, 1956, 2’) by Paul Bianchi

Paul Bianchini’s creative genius is revealed in this visual symphony of pasta: penne and spaghetti dance and fall like snowflakes on Barilla, one of the food brands that revolutionized home cooking, starting with the famed slogan "A box of Barilla butterfly-shaped pasta feeds 5 people for only 110 lira" from the early days of the economic boom.

La grammatica della massaia – l’Alimentazione (CGE, 1960, 12') by Filippo Paolone and Giuliano Tomei

The third of a five-part series of commercials aimed at the modern homemaker. This particular one deals with food: mothers pay attention to their family’s health and take care in the food they purchase and prepare. A diet should be wholesome, varied, and tasty. The film was funded by the Center for Educational Development to promote the home appliances made by Compagnia Generale di Elettricità.

Il cavaliere misterioso (Maggiora, 1968, 1’30”) by Bruno Bozzetto

Giovanni Arpino’s text and Bruno Bozzetto’s animation combine to create comic scenes set in the Middle Ages, where the Mysterious Cavalier – Super Wafer Maggiora – outwits his opponents.

Miguel son mi (Venchi-Talmone, 1973, 1’47”)

Miguel returns to his village after a long journey. In this episode, he is welcomed by his fellow villagers happy to see him back again. The songs and dialogues mix the Veneto dialect and Spanish to comic effect.

Filastrocca (Barilla, 1976, 1’56’’)

The first TV Mulino Bianco advertising campaign was launched in 1976. The era of the Carosello commercial advertisement show was coming to a close. Some of the nursery rhymes are used to associate the product with the return to traditional values. This first commercial is focused on tradition: a mother recites a nursey rhyme to her little daughter.

Alta società e backstage sonoro dello spot (Barilla, 1986, 3’17”) by Federico Fellini

In this commercial, the setting is a swank restaurant where a pair of lovers is waiting to order dinner. While the couple is looking over the menu, several waiters and the maître suggest elaborate French dishes. The exchange of tender glances is suddenly broken when the woman orders rigatoni to the surprise all present. The original commercial is preceded by a montage created by the National Archive of Industrial Film in which the director’s off-camera voice is heard as he directs the film.

Il pasticcere (CSCAnimazione, 2010, 6’35”) by Alberto Antinori, Adolfo di Molfetta, Giulia Landi, Eugenio Laviola 

As a creator of sublime delicacies, the pastry chef suffers from chronic neurosis: he loves his work but detests the way the gluttonous customers devour his masterpieces. One day, however, a friendly creature shows him that someone really appreciates his work.

(a table of results from elsewhere)
<<<
## Relaxed crystal structures (computed, ±0.03 eV/atom)

FeV2P3O12
Space group P-1 (No. 2), 36 atoms in the conventional cell
Cell: a = 8.362 Å, b = 8.387 Å, c = 8.423 Å, α = 60.64 °, β = 60.93 °, γ = 60.92 °
V ×2 at 0.3577 0.3607 0.3600; neighbours 6 O at 1.91–2.05 Å
V ×2 at 0.8558 0.8564 0.8564; neighbours 6 O at 1.84–1.99 Å
Fe ×1 at 0.0000 0.0000 0.0000; neighbours 6 O at 2.17–2.20 Å
Fe ×1 at 0.5000 0.5000 0.5000; neighbours 6 O at 2.12–2.15 Å
P ×2 at 0.0420 0.4579 0.7518; neighbours 4 O at 1.50–1.55 Å
P ×2 at 0.4570 0.7511 0.0413; neighbours 4 O at 1.49–1.55 Å
P ×2 at 0.7510 0.0411 0.4571; neighbours 4 O at 1.50–1.55 Å
O ×2 at 0.4927 0.6912 0.8838; neighbours 1 P at 1.49 Å, 1 V at 1.96 Å
O ×2 at 0.6895 0.8831 0.4909; neighbours 1 P at 1.50 Å, 1 V at 1.92 Å
O ×2 at 0.8852 0.4942 0.6867; neighbours 1 P at 1.50 Å, 1 V at 1.91 Å
O ×2 at 0.0598 0.2597 0.9155; neighbours 1 P at 1.55 Å, 1 V at 1.99 Å, 1 Fe at 2.17 Å
O ×2 at 0.9952 0.6179 0.8222; neighbours 1 P at 1.53 Å, 1 V at 1.85 Å
O ×2 at 0.2390 0.4487 0.5930; neighbours 1 P at 1.53 Å, 1 V at 2.05 Å, 1 Fe at 2.12 Å
O ×2 at 0.2582 0.9139 0.0639; neighbours 1 P at 1.55 Å, 1 V at 1.98 Å, 1 Fe at 2.17 Å
O ×2 at 0.4473 0.5896 0.2384; neighbours 1 P at 1.54 Å, 1 V at 2.01 Å, 1 Fe at 2.15 Å
O ×2 at 0.1797 0.0050 0.3821; neighbours 1 P at 1.53 Å, 1 V at 1.85 Å
O ×2 at 0.5906 0.2380 0.4471; neighbours 1 P at 1.53 Å, 1 V at 2.02 Å, 1 Fe at 2.15 Å
O ×2 at 0.0852 0.9382 0.7398; neighbours 1 P at 1.55 Å, 1 V at 1.98 Å, 1 Fe at 2.20 Å
O ×2 at 0.3825 0.1789 0.0015; neighbours 1 P at 1.54 Å, 1 V at 1.84 Å
Volume 212.8 Å³ per formula unit, formation energy -2.440 eV/atom

Fe5VP6O24
Space group R3 (No. 146), 108 atoms in the conventional cell
Cell: a = 8.512 Å, c = 20.167 Å
V ×3 at 0.3333 0.6667 0.8098; neighbours 6 O at 1.85–1.98 Å
Fe ×3 at 0.3333 0.6667 0.6664; neighbours 6 O at 2.13 Å
Fe ×3 at 0.3333 0.6667 0.3128; neighbours 6 O at 1.90–2.13 Å
Fe ×3 at 0.3333 0.6667 0.1655; neighbours 6 O at 2.05 Å
Fe ×3 at 0.3333 0.6667 0.5234; neighbours 6 O at 1.90–2.05 Å
Fe ×3 at 0.3333 0.6667 0.0205; neighbours 6 O at 1.89–2.09 Å
P ×9 at 0.0028 0.2965 0.2490; neighbours 4 O at 1.50–1.55 Å
P ×9 at 0.3708 0.3338 0.0851; neighbours 4 O at 1.50–1.56 Å
O ×9 at 0.1277 0.4800 0.9771; neighbours 1 P at 1.50 Å, 1 Fe at 1.89 Å
O ×9 at 0.8376 0.3204 0.2585; neighbours 1 P at 1.53 Å, 2 Fe at 2.05–2.13 Å
O ×9 at 0.3239 0.8519 0.8538; neighbours 1 P at 1.54 Å, 1 V at 1.85 Å
O ×9 at 0.1728 0.4847 0.2364; neighbours 1 P at 1.55 Å, 2 Fe at 2.05–2.13 Å
O ×9 at 0.4642 0.3237 0.1466; neighbours 1 P at 1.50 Å, 1 Fe at 1.90 Å
O ×9 at 0.1763 0.1683 0.0773; neighbours 1 P at 1.55 Å, 1 V at 1.98 Å, 1 Fe at 2.15 Å
O ×9 at 0.3490 0.5033 0.0943; neighbours 1 P at 1.56 Å, 2 Fe at 2.05–2.09 Å
O ×9 at 0.3301 0.4660 0.3557; neighbours 1 P at 1.51 Å, 1 Fe at 1.90 Å
Volume 421.8 Å³ per formula unit, formation energy -2.249 eV/atom
Same arrangement of atoms: Fe5SnP6O24, Ni5VP6O24, CoFe5P6O24, NiFe5P6O24

FeVP2O8
Space group R3 (No. 146), 108 atoms in the conventional cell
Cell: a = 8.498 Å, c = 20.387 Å
V ×3 at 0.6667 0.3333 0.6892; neighbours 6 O at 1.84–1.98 Å
V ×3 at 0.6667 0.3333 0.4738; neighbours 6 O at 1.93–2.03 Å
V ×3 at 0.6667 0.3333 0.9772; neighbours 6 O at 1.85–1.98 Å
Fe ×3 at 0.6667 0.3333 0.3325; neighbours 6 O at 2.12–2.14 Å
Fe ×3 at 0.6667 0.3333 0.1906; neighbours 6 O at 1.91–2.06 Å
Fe ×3 at 0.6667 0.3333 0.8334; neighbours 6 O at 2.17 Å
P ×9 at 0.2934 0.2923 0.7500; neighbours 4 O at 1.50–1.55 Å
>>>
(end of the data)

Giù la maschera (CSCAnimazione, 2013, 1’20”) by Alice Buscaldi, Maria Cesaro and Maria Garzo

A commercial about food fraud that unmasks the comic staging of a scene in a fake opera.

La guida ai vini e ai formaggi (CSCAnimazione, 2014, 1’20”, 1’05”) by Alberto Comerci, Marta Gennari, Anna Sireci, Maria Testa

Animated puppet shows that present two Chamber of Commerce initiatives that promote quality wine and cheese making in the province of Turin. Both films were shown at the 2014 Salone del Gusto.

Il banchetto del Re (CSCAnimazione, 2013, 5’) by Susanna Ceccherini

A hungry king wants to sit down to dinner rather than attend to his duties; however, an unpleasant surprise awaits him. The second part of the Le Delizie del Re series made for La Reggia di Venaria castle.

Localized Title
[Soup's On!]
Production Companies
Archivio Nazionale Cinema d’Impresa, CSC Animazione
Food on Film project
Food on Film
Slow Food
Associazione Cinemambiente
Innsbruck nature film festival
In collaboration with
UNISG - University of Gastronomic Sciences

Funded by the European Union. Views and opinions expressed are however those of the author(s) only and do not necessarily reflect those of the European Union or the Creative Europe Media Program. Neither the European Union nor the granting authority can be held responsible for them.